Okay, now that you've edited your comment to clarify, it makes sense. The term dead seemed quite literal in your previous and original text, but now I can see it is a term for that part of society, when they change their name and leave the ordinary behind., and it is insulting to that person.
Since it wasn't clear at the start, but that's okay. Now it makes sense.
I wouldn't just say conservative women, since this is a really good explanation for anyone. My cousin and partner changed their last name to something altogether different when they got married. For them, it wasn't fair to the one for the other take the first's family name, so they just chose a new one. It was really hard for the rest of the family (there's a history with that family name that caused the hardship in its change, and the name holds a lot of weight to the entire extended family). Do you know what didn't happen, though? Absolutely no one, despite how hard it was for them, called the couple by their former name once they announced the name change. Not even our grandmother, whose family name it was and was carried over from her deceased husband. One of their former friends (not even family), however, refused to accept the name change, and kept calling them by their former name. I would consider that dead naming, too.
Name changes are hard for the people around you. Not always for malicious reasons. For me, for example, when a trans friend changed names, I kept calling them by the name that was ingrained in my head for a decade. I caught myself, and fixed it during the conversations. I apologized the first few times, and was assured that no apologies were needed, since it was clear I was trying. It took a bit, but the new name has now been associated with them, and I no longer stumble. Some people, I've noticed, find it offensive, for some stupid reason, when someone changes their own name, and will absolutely not call them by it. I will never understand that part. It's not your name--i's their name ffs--just flippin call them by their preferred name.
I went off on a tangent, but all this to say that you offered a good, generic, applies-to-all-generations explanation.
Edit: Oh, I did edit it about 30 seconds after posting, to add the first parenthetical. Apologies for outright accusing you of lying. It doesn't display as edited on my instance when done within the first minute. But you replied 5 minutes after my edit, so I think the odds that you loaded the page within 30 seconds of my original reply are too minuscule to be super convincing.
Look, if you did not, then that's fine, but I completely read it differently earlier. To me, it read, as though you said, a dead trans person. That made it so niche that it was bizarre and incomprehensible that anybody would even understand it. But as people have commented below, I now fully understand.
When saying the name of a trans person, it's when you use their previous name from before their transition. E.g. saying Ellen Page instead of Elliot Page.
Presumably it can also mean just calling someone by their previous name that they prefer to leave behind, even if not trans.
I have no idea who Musk's child is and no desire to look it up.
This is Musk’s oldest child, she chose the name Vivian when she came out and despite being genetically related to Musk actually seems like a pretty cool person. She went through some legal procedure to remove herself from his family, and IIRC basically walked away from all of that generational wealth because severing connections with an abusive father was worth more to her.
Different child, I think. Vivian Wilson is Musk's trans child who has disowned him. She's 20 now. I don't know what her birth name was but "X AE A-XII" was the one born in 2020 that was all over the news for having an absolutely insane name.
Though most of the rest of his kids names aren't much better. "Techno Mechanicus Musk" is in that list, as is "Exa Dark Sideræl Musk". He has 11 children and counting, and their names have gotten increasingly more unhinged as time goes on. So for all I know Vivian did have some insane name that she abandoned.
Anyway, she changed her last name and disowned her father when she came out as trans and he responded by posting all over Twitter that she had been, and I quote, "killed by the woke mind virus". As in he literally told the world his child was dead, rather than publicly accept his daughter as the person she is.
Oh god I thought I couldn't despise him more, what are those fucking names... Like he played some 40k and also wants to colonize mars so he made a kid named adeptus mechanicus I guess? What an absolute imbecile
Different kid, actually. IIRC he's got a bunch of IVF kids with different women because apartheid emerald money is sexy or something, but he couldn't be bothered to actually fuck them properly. Also couldn't be bothered to be present in their lives as a dad properly either.
yeah I was thinking, is it the one with a random sequence of letters, digits and maybe even symbols that I vaguely remember existed at one point? But I still do not care.

Request.
Count the lines further on that hold "Cl-H".

Material.
<<<
# Computed reaction enthalpies from bond strengths (gas phase, 298.15 K, bond dissociation enthalpies in kJ/mol, ±1.8 kJ/mol)

C[SiH3] + ClCl → C[SiH2]Cl + Cl: ΔH -274 kJ/mol
  broken: Si-H in C[SiH3] 388, Cl-Cl in ClCl 242
  formed: Si-Cl in C[SiH2]Cl 473, H-Cl in Cl 431

CC(Cl)=C=O + Cl → ClCl + CC=C=O: ΔH 93 kJ/mol
  broken: Cl-C in CC(Cl)=C=O 325, Cl-H in Cl 431
  formed: Cl-Cl in ClCl 242, C-H in CC=C=O 421

CCOC=O + ClCl → CCCl + O=COCl: ΔH 66 kJ/mol
  broken: C-O in CCOC=O 385, Cl-Cl in ClCl 242
  formed: C-Cl in CCCl 354, O-Cl in O=COCl 207

OC1CCN(Cl)CC1 + S → OC1CCN(S)CC1 + Cl: ΔH -68 kJ/mol
  broken: N-Cl in OC1CCN(Cl)CC1 247, S-H in S 380
  formed: N-S in OC1CCN(S)CC1 264, Cl-H in Cl 431

NCC(Cl)CS + BrBr → SCC(Cl)CBr + NBr: ΔH 45 kJ/mol
  broken: C-N in NCC(Cl)CS 364, Br-Br in BrBr 192
  formed: C-Br in SCC(Cl)CBr 293, N-Br in NBr 218

* * *

Conformers, computed (gas phase, atoms numbered as in the SMILES, hydrogens last, from a machine-learned potential, ±0.4 kJ/mol)

CNc1ccncc1N(C)C

conformer: shape | relative energy (kJ/mol)
1: C1-N2-C3-C4 16°; C7-C8-N9-C10 -24° | 0.0
2: C1-N2-C3-C4 -129°; C7-C8-N9-C10 14° | 19.8
3: C1-N2-C3-C4 14°; C7-C8-N9-C10 -109° | 24.1

CSc1cnc(OC(C)=O)nc1

1: C1-S2-C3-C4 -178°; N5-C6-O7-C8 90°; C6-O7-C8-C9 179° | 0.0
2: C1-S2-C3-C4 -94°; N5-C6-O7-C8 87°; C6-O7-C8-C9 -179° | 0.6
3: C1-S2-C3-C4 -177°; N5-C6-O7-C8 -44°; C6-O7-C8-C9 -28° | 15.5
4: C1-S2-C3-C4 0°; N5-C6-O7-C8 -132°; C6-O7-C8-C9 22° | 15.5
5: C1-S2-C3-C4 -178°; N5-C6-O7-C8 -138°; C6-O7-C8-C9 27° | 15.6

N#Cc1ccc(C(=O)CC(N)=O)cc1

1: C5-C6-C7-O8 -164°; C6-C7-C9-C10 -87°; C7-C9-C10-N11 -66°; C9-C10-N11-H19 173° | 0.0
2: C5-C6-C7-O8 -164°; C6-C7-C9-C10 -85°; C7-C9-C10-N11 -63°; C9-C10-N11-H19 9° | 0.0
3: C5-C6-C7-O8 171°; C6-C7-C9-C10 -169°; C7-C9-C10-N11 -23°; C9-C10-N11-H19 176°; hydrogen bond N11-H···O8 1.95 Å | 3.7

O=C(CCCO)NCCl

1: O1-C2-C3-C4 82°; C2-C3-C4-C5 -49°; C3-C4-C5-O6 -49°; C4-C5-O6-H16 80°; O1-C2-N7-C8 -11°; hydrogen bond O6-H···O1 2.09 Å | 0.0
2: O1-C2-C3-C4 18°; C2-C3-C4-C5 78°; C3-C4-C5-O6 -50°; C4-C5-O6-H16 -42°; O1-C2-N7-C8 8°; hydrogen bond O6-H···O1 2.17 Å | 2.1
3: O1-C2-C3-C4 -3°; C2-C3-C4-C5 -83°; C3-C4-C5-O6 50°; C4-C5-O6-H16 38°; O1-C2-N7-C8 -169°; hydrogen bond O6-H···O1 2.06 Å | 8.0
4: O1-C2-C3-C4 -7°; C2-C3-C4-C5 -71°; C3-C4-C5-O6 -60°; C4-C5-O6-H16 176°; O1-C2-N7-C8 -166° | 11.3
5: O1-C2-C3-C4 -3°; C2-C3-C4-C5 178°; C3-C4-C5-O6 60°; C4-C5-O6-H16 178°; O1-C2-N7-C8 -167° | 13.5

CSCO/C=C/S(C)(=O)=O

1: C1-S2-C3-O4 68°; S2-C3-O4-C5 76°; C3-O4-C5-C6 -2°; C5-C6-S7-C8 111° | 0.0
2: C1-S2-C3-O4 67°; S2-C3-O4-C5 76°; C3-O4-C5-C6 -2°; C5-C6-S7-C8 -109° | 2.6
3: C1-S2-C3-O4 -66°; S2-C3-O4-C5 -70°; C3-O4-C5-C6 176°; C5-C6-S7-C8 109° | 3.2
4: C1-S2-C3-O4 -65°; S2-C3-O4-C5 -67°; C3-O4-C5-C6 178°; C5-C6-S7-C8 -111° | 4.0
5: C1-S2-C3-O4 -68°; S2-C3-O4-C5 167°; C3-O4-C5-C6 180°; C5-C6-S7-C8 114° | 11.2

CSCO/C=C\S(C)(=O)=O

1: C1-S2-C3-O4 -61°; S2-C3-O4-C5 -65°; C3-O4-C5-C6 158°; C5-C6-S7-C8 65° | 0.0
2: C1-S2-C3-O4 66°; S2-C3-O4-C5 66°; C3-O4-C5-C6 166°; C5-C6-S7-C8 63° | 8.1
3: C1-S2-C3-O4 67°; S2-C3-O4-C5 -168°; C3-O4-C5-C6 157°; C5-C6-S7-C8 64° | 10.1
4: C1-S2-C3-O4 62°; S2-C3-O4-C5 71°; C3-O4-C5-C6 -156°; C5-C6-S7-C8 139° | 12.1
>>>

Reply.
2